
發布 2024-07-14
  1. 匿名使用者2023-11-06


  2. 匿名使用者2023-11-05


  3. 匿名使用者2023-11-04

    然後看看班主任的通知,誰要走就走誰,那他會放誰走呢? 你必須聽,如果你不聽,你就會被清理乾淨。

  4. 匿名使用者2023-11-03


  5. 匿名使用者2023-11-02

The article is interrupted here by calculated results:
Crystal structures (computed, from a machine-learned potential, ±5 kJ/mol per atom)

### Cd2TlBi
Space group P1 (No. 1), 4 atoms in the conventional cell
Cell: a = 4.540 Å, b = 4.914 Å, c = 5.074 Å, α = 100.44 °, β = 99.96 °, γ = 101.31 °
Tl ×1 at 0.6444 0.8673 0.8185
Cd ×1 at 0.2205 0.9076 0.2955
Cd ×1 at 0.2787 0.3514 0.9597
Bi ×1 at 0.8565 0.3738 0.4263
Volume 106.6 Å³ per formula unit, formation energy 23 kJ/mol

### CaWO3
Space group Cm (No. 8), 10 atoms in the conventional cell
Cell: a = 5.614 Å, b = 5.526 Å, c = 3.939 Å, β = 90.15 °
Ca ×2 at 0.9949 0.5000 0.5148
W ×2 at 0.5284 0.5000 0.0103
O ×2 at 0.5333 0.5000 0.5102
O ×4 at 0.7814 0.2523 0.0097
Volume 61.1 Å³ per formula unit, formation energy −1185 kJ/mol

### Y14Ge4O29F5
Space group P1 (No. 1), 52 atoms in the conventional cell
Cell: a = 5.553 Å, b = 10.829 Å, c = 12.195 Å, α = 89.83 °, β = 89.94 °, γ = 79.00 °
Y ×1 at 0.0648 0.8287 0.8590
Y ×1 at 0.5596 0.3312 0.3587
Y ×1 at 0.9338 0.1691 0.8600
Y ×1 at 0.4417 0.6710 0.3582
Y ×1 at 0.9346 0.1697 0.1444
Y ×1 at 0.4407 0.6692 0.6435
Y ×1 at 0.0632 0.8283 0.1410
Y ×1 at 0.5551 0.3282 0.6431
Y ×1 at 0.9993 0.5002 0.5000
Y ×1 at 0.4992 0.9997 0.0001
Y ×1 at 0.3553 0.3229 0.9967
Y ×1 at 0.8606 0.8279 0.5011
Y ×1 at 0.6430 0.6768 0.0009
Y ×1 at 0.1365 0.1736 0.4960
Ge ×1 at 0.0013 0.4996 0.2237
Ge ×1 at 0.4978 0.9999 0.7235
Ge ×1 at 0.9957 0.4997 0.7768
Ge ×1 at 0.4973 0.9997 0.2771
O ×1 at 0.8159 0.8412 0.9995
O ×1 at 0.3107 0.3388 0.5003
O ×1 at 0.1812 0.1579 0.0019
O ×1 at 0.6875 0.6613 0.5007
O ×1 at 0.9297 0.6363 0.8565
O ×1 at 0.4309 0.1382 0.3545
O ×1 at 0.0605 0.3628 0.8569
O ×1 at 0.5563 0.8672 0.3625
O ×1 at 0.0620 0.3642 0.1415
O ×1 at 0.5607 0.8638 0.6427
O ×1 at 0.9314 0.6364 0.1437
O ×1 at 0.4368 0.1332 0.6386
O ×1 at 0.2367 0.5036 0.3209
O ×1 at 0.7376 0.0029 0.8192
O ×1 at 0.7589 0.4980 0.3187
O ×1 at 0.2585 0.9979 0.8198
O ×1 at 0.7567 0.4961 0.6814
O ×1 at 0.2524 0.9963 0.1843
O ×1 at 0.2367 0.5018 0.6818
O ×1 at 0.7337 0.0011 0.1796
O ×1 at 0.6852 0.1664 0.0019
O ×1 at 0.1902 0.6655 0.5010
O ×1 at 0.3133 0.8327 0.0003
O ×1 at 0.8077 0.3333 0.5012
O ×1 at 0.4487 0.5143 0.9965
O ×1 at 0.5764 0.3254 0.1692
O ×1 at 0.0798 0.8183 0.6718
O ×1 at 0.9205 0.1826 0.6718
O ×1 at 0.0738 0.8135 0.3283
F ×1 at 0.9946 0.0020 0.4930
F ×1 at 0.4296 0.6945 0.1747
F ×1 at 0.4258 0.6903 0.8280
F ×1 at 0.9227 0.1959 0.3264
F ×1 at 0.5673 0.3045 0.8270
Volume 719.9 Å³ per formula unit, formation energy −16772 kJ/mol

### Pb3Sm2Sn3S12
Space group Pmc2_1 (No. 26), 40 atoms in the conventional cell
Cell: a = 3.897 Å, b = 20.240 Å, c = 11.503 Å
Sm ×2 at 0.0000 0.5873 0.6465
Sm ×2 at 0.0000 0.1061 0.8271
Sn ×2 at 0.5000 0.2504 0.0031
Sn ×2 at 0.5000 0.0908 0.5189
Sn ×2 at 0.5000 0.5728 0.9930
Pb ×2 at 0.0000 0.2618 0.4060
Pb ×2 at 0.0000 0.0865 0.2071
Pb ×2 at 0.0000 0.3768 0.7699
S ×2 at 0.5000 0.1258 0.9989
S ×2 at 0.5000 0.3732 0.9772
S ×2 at 0.5000 0.4879 0.6835
S ×2 at 0.0000 0.7392 0.6465
S ×2 at 0.0000 0.2444 0.8510
S ×2 at 0.0000 0.1612 0.5998
S ×2 at 0.0000 0.0207 0.4356
S ×2 at 0.0000 0.5078 0.9333
S ×2 at 0.5000 0.1600 0.3381
S ×2 at 0.5000 0.0301 0.7092
S ×2 at 0.5000 0.6393 0.8062
S ×2 at 0.5000 0.3232 0.5984
Volume 453.7 Å³ per formula unit, formation energy −1904 kJ/mol

### Er3Co
Space group Pnma (No. 62), 16 atoms in the conventional cell
Cell: a = 6.920 Å, b = 9.160 Å, c = 6.152 Å
Er ×8 at 0.1759 0.5651 0.8273
Er ×4 at 0.0405 0.7500 0.3637
Co ×4 at 0.3863 0.7500 0.5438

    通知就夠了嗎? 有問題嗎?

  6. 匿名使用者2023-11-01


  7. 匿名使用者2023-10-31


  1. 2個回答2024-07-14

    I am the monitor of class three, class nine, Li Ming.

    我是李明,九年級三班的班長。 >>>More

  2. 2個回答2024-07-14


  3. 1個回答2024-07-14

    郭大佑冷笑道:“福天年紀小,做錯了事也無話可說,罵他糊塗了。 舅舅已經不年輕了,舅舅為什麼不去郭家談這件事? >>>More

  4. 2個回答2024-07-14

    I'm wangNan,a student of Middle School. I have a gooa friend,' an USA are both in Class Two,Grade is 15 years old,one year older than me. We both study 'm good at physices,but she's good at often help each other with of us like helping others. >>>More

  5. 1個回答2024-07-14

    Li Ming is one of the most diligent/hardworking student in my class.

  6. 1個回答2024-07-14

    I was the star of the middle school class leader Li Hua

    I was the star of the middle school class leader Li Hua >>>More

  7. 1個回答2024-07-14

    Dear Fred,Good day!

    I am Li Hua , precident of the Student Union from XXX School. >>>More

  8. 2個回答2024-07-14

    問題的表達不完整,你想要什麼? 感謝信?

  9. 2個回答2024-07-14


  10. 4個回答2024-07-14

    I am 18 high class monitor Li Hua 班長[bān zhǎng].

    詞典監視器; 班級監視器(學生班級的班級)。 >>>More

  11. 5個回答2024-07-14

    提取碼:12M9 李永樂 王世安數學團隊,通過對大家近期的複習和出現的問題,為考生複習衝刺階段的分數和指導。 在衝刺階段,目的是總結試題中的問題和不足,對照教學大綱檢查和補齊空白,提高實用素養,制定做題策略,規劃試卷草稿,特別是實戰心理素質。 >>>More

  12. 3個回答2024-07-14

    My name is li Ming is the class 1, grade 7 students

  13. 4個回答2024-07-14

    Li Ming is a student from Class Three, Grade One.

  14. 4個回答2024-07-14

    班長李明是德智體全面發展的好學生。 他不僅關心集體,刻苦學習,還注重體育鍛煉。 因此,他被評為三等學生。 他對語言特別感興趣,經常為《語言日報》撰稿。 >>>More

  15. 4個回答2024-07-14

    我們班有個同學是李紅,他把這句話改成了: >>>More

  16. 2個回答2024-07-14


  17. 1個回答2024-07-14

    Dear Tom,I'm very glad to tell you something about Spring Festival. >>>More

  18. 1個回答2024-07-14


  19. 2個回答2024-07-14

    Hello 翻譯為:

    I'm Li Hua from grade two (10). >>>More

  20. 1個回答2024-07-14


  21. 2個回答2024-07-14

    I'm your friend,LiMing

  22. 1個回答2024-07-14

    Li Hua is student of grade 2 in senior high school.

    李華是高中一二班的學生。 >>>More

  23. 3個回答2024-07-14

    紫雲香做純正的古樹茶,客服在發貨的時候會給你乙份你訂購的產品樣品,服務很好,紫雲香的老半掌比其他廠家貴,數量太少。 似乎都是他們的茶人樂凡先生,從選材、採摘,到壓榨,一系列的監工來完成。 一定是100%半張古樹茶。

  24. 1個回答2024-07-14

    Dear Tom, Would you mind to find some other time for meeting me, since I have been fully occupied by 14:00 GEO. 15: >>>More

  25. 2個回答2024-07-14


  26. 2個回答2024-07-14

    Dear Mike:

    Hello, hear that you want to knowl something about chinese students' let me tell you our ,Chinese,physics,chemicals are the most important subjects in our also have Einglish,history and so hope this will help you. >>>More

  27. 1個回答2024-07-14

    I will introduce my style of get up early every day,then I go to school by my free time,I will play games with my ,I like reading some intresting busy day,I am going doing my homework,then I watching TV with my like my style of life,happy every day.

  28. 1個回答2024-07-14

    Li Yan is the student of Class 3, Grade Six .

  29. 1個回答2024-07-14

    你好! 我是李華,三年級八年級學生。

    I'm li hua, a student class 8, grade three >>>More

  30. 1個回答2024-07-14

    Li hua, whose English name is Tony, is a student in Class Two, Grade One in No. One Middle School,